Summary: Katherine comes back home bitten. It was four hours ago that she was bitten. Can she drive the rest of the way to the Salvatore boarding house? Will Damon care enough to get her the cure, or will he let her die?673Please respect copyright.PENANA0uffMdIDFc
It was a dark night in Mystic Falls, Virginia as Katherine Pierce drove her SUV down the road, the Whickery bridge not far behind her. She was on her way to Damon to the Salvatore boarding house, hoping he would be there. But she wasn't sure if she would make it there alone. Her vision was so blurry that she felt herself making the car swerve from one lane to another.673Please respect copyright.PENANAFTEIMdCXiV
"Come on, Katherine. You can do this. All you need is Klaus' blood, if not Damon. Come on. You've had less than worst compared to this. And you're still alive. So come on," she told herself, until she had to pull over to the shoulder, car turned off, feeling sick. She then opened her door and got out, dropping to her knees and coughing up blood.673Please respect copyright.PENANAGCuNP6AEnk
Caroline Forbes had been walking, heading for the Mystic Grille for her date with Tyler Lockwood, her hybrid boyfriend, when she stopped a distance away, seeing the scene and swerving car, recognizing it and the vampiress.673Please respect copyright.PENANAYqFpR1FqDU
"Katherine?" she said softly, before using vamp speed to stand by her.673Please respect copyright.PENANAPbzrh4GISz
She then knelt at her side.673Please respect copyright.PENANAhOfo7lTcV4
Katherine, now done, looked at her and went to start to her feet. When she did, the blond put a hand on her right upper arm, helping her.673Please respect copyright.PENANAVev4A5McGr
"What happened?" the blond asked.
"I killed Klaus' hybrids he sent after me. You know the rest."673Please respect copyright.PENANA78DQlp78rG
"How long ago, Katherine?"673Please respect copyright.PENANA0QtCjqJa60
"Four hours ago. I guess the older you are, the more time it takes to affect you. It didn't start until two hours ago."673Please respect copyright.PENANAOitC8c205h
And you drove all the way back? Caroline thought to herself.673Please respect copyright.PENANAhSnn6Q9oVL
"I'll get you to Damon."673Please respect copyright.PENANAQEl1fBno6s
As she said that, Katherine weakened and could hardly stand. So Caroline put Katherine's arm around her shoulders, before slowly heading in the direction of the Mystic Bar and Grille.
Once they were outside, Caroline opened the door enough so everyone could only see her. She saw Damon finish a shot glass of liquor, seated on a stool at the bar.673Please respect copyright.PENANAjCP0yXytaJ
"Damon, get out here. You're needed; now."673Please respect copyright.PENANA0fFpZkv5o4
"Can it wait?" he asked, looking at her.673Please respect copyright.PENANAq9djeuREm2
"No; hurry."673Please respect copyright.PENANAMgQ1dCo6SQ
There was urgency in her voice so he headed for the door.673Please respect copyright.PENANAXVcQqnWiBQ
"Fine; I'm coming."673Please respect copyright.PENANAbY8vmwe0uw
She closed the door and went to stand a distance away from the Mystic Grill, an arm on Katherine's left upper arm. She was so weak that Caroline thought she would collapse any second.673Please respect copyright.PENANAKc0D9HIq4C
Damon walked up to them.673Please respect copyright.PENANATqtjrFSaiC
"Take care of her," Caroline told him, letting go of her and lightly pushing her towards him.673Please respect copyright.PENANAtdGxwUPxYP
He put a hand on Kat's upper right arm and looked at the blond.673Please respect copyright.PENANAeaLbbNCMF5
"What happened to her?"673Please respect copyright.PENANADgL2akC3bS
"She told me she came back to get your help to get her the cure. She was bitten four hours ago by Klaus' hybrids she was running from. I only brought her here to help her on Elena's behalf. We both know she worries too much. Now I have to get in there, or I'm going to be late for my date with Tyler."673Please respect copyright.PENANAGz5Jb48TdB
He watched her walk in and then looked at his Sire. He saw she was in worst condition than he had been a few years ago, after Tyler Lockwood had accidentally bitten him.
He put gentle but firm hands on each of her arms. He looked into her eyes, trying to get her to focus on him. She was very pale, color drained from her face and all of her skin, eyes dull, lips chapped. And he could hear her breathing. She could barely breathe.673Please respect copyright.PENANAqbJalURoh1
"Katherine. Kat, hang in there. You'll be okay. I'll get you the cure," he promised, using his old nickname for her.673Please respect copyright.PENANAMPZUh6QhKN
He could only watch, as she lost consciousness and collapsed, just barely alive. And as she collapsed, he moved his left hand between her shoulder blades, holding her up, keeping her from hitting the ground. He then let go with his right hand, using his right arm to scoop her up gently in his arms.
Once he had her in his bed, he headed down the stairs towards the basement, where all the blood was neatly kept in a cooler. That was where he also kept Klaus' blood; what was left of it, anyway. He hadn't drunk the whole vial when it had been him in that bed, Elena taking such good care of him, and listening to what he had to say, for once in her life. And then Katherine had come with Klaus' blood and had saved his life. But one thing he hadn't, and probably would never know, was what she had meant by I owed you one. She didn't care about him. Over and over, she had chosen Stefan over him. It always infuriated him that his brother got everything he could ever wish for, while he was there on the side lines watching, waiting to get the girl. Something Stefan always got. And that was how he had become who he was these days.673Please respect copyright.PENANAdLaWUHnVjU
He grabbed the vial of Klaus' blood and vanished to stand at her bedside. He then sat on her bedside and gently lifted her head, putting the vial to her lips, making the blood go down her throat.673Please respect copyright.PENANAdGdvzvfwZD
Once it was finished, he set the vial on the end table and layed her head gently back down. And then he took her hand in hers. He trailed his free hand gently down the side of her face. And he waited for her to wake. He knew she would awaken soon, due to her color and breathing turning to normal.

Exercise.
Which lines further on have "cyano" in them? List them unchanged.

Given.
~~~
Proton affinity by substituent (computed, isolated molecules, 298.15 K, ±2 kJ/mol)

| substituent | molecule | product | proton affinity (kJ/mol) |
| --- | --- | --- | --- |
| ethynyl | C#CC(N)C(=O)NCCC | C#CC([NH3+])C(=O)NCCC | 929.7 |
| acetamido | CCCNC(=O)C(N)NC(C)=O | CCCNC(=O)C([NH3+])NC(C)=O | 921.3 |
| hydroxymethyl | CCCNC(=O)C(N)CO | CCCNC(=O)C([NH3+])CO | 936.7 |
| acetyl | CCCNC(=O)C(N)C(C)=O | CCCNC(=O)C([NH3+])C(C)=O | 928.0 |
| cyclopropyl | CCCNC(=O)C(N)C1CC1 | CCCNC(=O)C([NH3+])C1CC1 | 949.8 |
| cyano | CCCNC(=O)C(N)C#N | CCCNC(=O)C([NH3+])C#N | 877.9 |
| ethyl | CCCNC(=O)C(N)CC | CCCNC(=O)C([NH3+])CC | 943.0 |
| amino | CCCNC(=O)C(N)N | CCCNC(=O)C(N)[NH3+] | 934.6 |
| tert-butyl | CCCNC(=O)C(N)C(C)(C)C | CCCNC(=O)C([NH3+])C(C)(C)C | 952.6 |
| bromo | CCCNC(=O)C(N)Br | CCCNC(=O)C([NH3+])Br | 886.7 |
| fluoro | CCCNC(=O)C(N)F | CCCNC(=O)C([NH3+])F | 881.9 |
| formyl | CCCNC(=O)C(N)C=O | CCCNC(=O)C([NH3+])C=O | 910.2 |

* * *

# Electron affinities of radicals (calculated, gas phase, 298.15 K, from a machine-learned potential, ±0.5 kcal/mol)

radical: anion, electron affinity (kcal/mol)
- [O]c1cc(S)ccc1F: [O-]c1cc(S)ccc1F, 61.7
- Oc1cc([S])ccc1F: Oc1cc([S-])ccc1F, 56.7
- [C]#Cc1cc(Cl)on1: [C-]#Cc1cc(Cl)on1, 87.6
- [O]c1ccncc1: [O-]c1ccncc1, 68.5
- [C]#CCC1CC1C=C: [C-]#CCC1CC1C=C, 70.4
~~~

Solution.
| cyano | CCCNC(=O)C(N)C#N | CCCNC(=O)C([NH3+])C#N | 877.9 |